Season 1 part 3 Part 1 Part 2   S2 S3 S4 S5
Unrelated to the text above, calculated results:
~~~
# Crystal structure (calculated, ±3 kJ/mol per atom)

### Li4Cr3FeO8
Space group R-3m (No. 166), 48 atoms in the conventional cell
Cell: a = 5.805 Å, c = 14.325 Å
Li ×9 at 0.1667 0.8333 0.8333; neighbours 6 O at 2.13 Å
Li ×3 at 0.6667 0.3333 0.8333; neighbours 6 O at 2.11 Å
Cr ×9 at 0.8333 0.6667 0.6667; neighbours 6 O at 1.99 Å
Fe ×3 at 0.3333 0.6667 0.6667; neighbours 6 O at 2.01 Å
O ×6 at 0.3333 0.6667 0.9247; neighbours 3 Cr at 1.99 Å, 3 Li at 2.13 Å
O ×18 at 0.5017 0.4983 0.7427; neighbours 2 Cr at 1.99 Å, 1 Fe at 2.01 Å, 3 Li at 2.11–2.13 Å
Volume 139.3 Å³ per formula unit, formation energy −3547 kJ/mol

-----

Crystal structures (computed, machine-learned potential, ±5 kJ/mol per atom)

SrCuGdSe3
Space group Pnma (No. 62), 24 atoms in the conventional cell
Cell: a = 10.616 Å, b = 4.079 Å, c = 13.441 Å
Sr ×4 at 0.2703 0.7500 0.4989; neighbours 8 Se at 3.09–4.02 Å
Gd ×4 at 0.0135 0.7500 0.2564; neighbours 6 Se at 2.86–2.89 Å
Cu ×4 at 0.2391 0.7500 0.7776; neighbours 4 Se at 2.45–2.50 Å
Se ×4 at 0.2604 0.7500 0.1702; neighbours 2 Cu at 2.50 Å, 2 Gd at 2.86 Å, 2 Sr at 3.09 Å
Se ×4 at 0.0526 0.7500 0.8865; neighbours 1 Cu at 2.46 Å, 2 Gd at 2.89 Å, 3 Sr at 3.16–3.37 Å
Se ×4 at 0.4162 0.7500 0.8944; neighbours 1 Cu at 2.45 Å, 2 Gd at 2.86 Å, 3 Sr at 3.17–4.02 Å
Volume 145.5 Å³ per formula unit, formation energy -1050 kJ/mol

GdCuSi
Space group P-6m2 (No. 187), 3 atoms in the conventional cell
Cell: a = 4.096 Å, c = 3.909 Å
Gd ×1 at 0.0000 0.0000 0.0000; neighbours 6 Cu at 3.07 Å, 6 Si at 3.07 Å, 8 Gd at 3.91–4.10 Å
Cu ×1 at 0.3333 0.6667 0.5000; neighbours 3 Si at 2.36 Å, 6 Gd at 3.07 Å
Si ×1 at 0.6667 0.3333 0.5000; neighbours 3 Cu at 2.36 Å, 6 Gd at 3.07 Å
Volume 56.8 Å³ per formula unit, formation energy -187 kJ/mol
Same arrangement of atoms: DyNiAs, TbNiAs, SmPtP, YPtP

GdCu5Sn
Space group Pnma (No. 62), 28 atoms in the conventional cell
Cell: a = 8.203 Å, b = 4.981 Å, c = 10.503 Å
Gd ×4 at 0.2530 0.7500 0.0603; neighbours 15 Cu at 2.87–3.37 Å, 4 Sn at 3.27–3.39 Å
Cu ×4 at 0.3184 0.7500 0.7434; neighbours 7 Cu at 2.48–2.59 Å, 2 Sn at 2.79 Å, 3 Gd at 3.20–3.37 Å
Cu ×8 at 0.0704 0.4988 0.8112; neighbours 7 Cu at 2.48–2.54 Å, 2 Sn at 2.74–2.77 Å, 3 Gd at 3.22–3.26 Å
Cu ×4 at 0.4169 0.7500 0.5166; neighbours 8 Cu at 2.49–3.06 Å, 1 Sn at 2.82 Å, 3 Gd at 2.87–2.89 Å
Cu ×4 at 0.0603 0.7500 0.6007; neighbours 5 Cu at 2.54–3.06 Å, 3 Sn at 2.62–3.01 Å, 3 Gd at 2.95–3.04 Å
Sn ×4 at 0.1382 0.7500 0.3591; neighbours 10 Cu at 2.62–3.01 Å, 4 Gd at 3.27–3.39 Å
Volume 107.3 Å³ per formula unit, formation energy -204 kJ/mol

GdYCu2
Space group Fm-3m (No. 225), 16 atoms in the conventional cell
Cell: a = 6.950 Å
Gd ×4 at 0.0000 0.5000 0.0000; neighbours 8 Cu at 3.01 Å, 6 Y at 3.48 Å
Y ×4 at 0.5000 0.0000 0.5000; neighbours 8 Cu at 3.01 Å, 6 Gd at 3.48 Å
Cu ×8 at 0.2500 0.2500 0.7500; neighbours 4 Y at 3.01 Å, 4 Gd at 3.01 Å
Volume 83.9 Å³ per formula unit, formation energy -74 kJ/mol
Same arrangement of atoms: TbAu2Sn, NaPmTe2, CaSmCd2, NaLaHg2

GdYCu4
Space group Imm2 (No. 44), 12 atoms in the conventional cell
Cell: a = 4.310 Å, b = 6.825 Å, c = 7.299 Å
Gd ×2 at 0.0000 0.0000 0.5439; neighbours 12 Cu at 2.96–3.12 Å, 6 Y at 3.47–4.80 Å, 2 Gd at 4.31 Å
Y ×2 at 0.5000 0.0000 0.9569; neighbours 12 Cu at 2.96–3.12 Å, 6 Gd at 3.47–4.80 Å, 2 Y at 4.31 Å
Cu ×4 at 0.5000 0.6968 0.6648; neighbours 4 Cu at 2.49–2.69 Å, 3 Y at 2.96 Å, 3 Gd at 3.08–3.12 Å
Cu ×4 at 0.5000 0.8025 0.3346; neighbours 4 Cu at 2.49–2.70 Å, 3 Gd at 2.96 Å, 3 Y at 3.07–3.12 Å
~~~
Patsy's Birthday - Ep.37
Amber might have chosen the Mall out of duty, but her heart is still with Sasha. For now, Amber spends most of her time alone, out of touch with everyday life. Bray has been filling in for her, keeping things going as she would want, ready for her to take over when she feels able.
With Ryan taking an interest in her, Salene has been able to resist Bulimic cravings for 10 days.
It's Patsy birthday and everyone is in party mood, except Amber who didn't know, and makes no effort to join the party now. It's good to see Salene so happy.
All that changes when Patsy comes to blow out the candle on her birthday cake. She suddenly feels old; soon the Virus will claim her, along with all her friends at the Mall. With everyone suddenly becoming depressed instead of happy, Salene relapses and makes off with Patsy's cake down to the sewers.
In Ep.38 Bray makes an effort to brighten the place up a bit. Doling out pots of paint and brushes, everyone is expected to do their bit. By far the most prominent piece of art is a mural where the stairs divide.
Unfortunately Lex spoils it all in a prearranged plan to frame Bray. While he turns the art session into a paint fight (much enjoyed by everyone except Amber), KC plants bottles of water in Bray's room, then arranges for Cloe to find them.
Bray is put on trial. Everyone knows or suspects that Lex is behind it, but Lex makes sure no one will speak up for Bray. Tai-San and Trudy prevail upon Amber to get to the bottom of the affair. In the end KC takes the rap, but before Bray can pin it squarely on Lex, Patsy walks in with a very geriatric Glen. She thinks she has found an adult. In reality she has found the Virus, now mutated so that it affects old and young alike.
Back to Roanne's / Finding Porky - Ep.39-40
As Bray's trial approaches, Lex has already threatened Jack and he is too afraid to say what he knows. Instead he urges Ryan to do the honorable thing. Ryan knows it is wrong to throw Bray out on trumped up charges, but Lex gets to him too via Zandra.
With things weighing so heavily on his mind and conscience, he has no time for Salene, and tells her not to poke her nose into things that don't concern her.
Trudy sees that Salene is upset and fears she is about to binge. With the trial about to start, Ryan guesses what Salene will do and goes after her.
Ryan catches up with Salene as she climbs over the final gate to Roanne's. Here she would have as much food as she needs at the cost of being a slave. As Ryan tries to stop her, she bites him - hard!
Ryan falls badly and knocks himself out. Salene can either go on to Roanne's or help Ryan. She helps Ryan, bathing his injured head with water from the estuary.
Now that her food cravings have subsided, Salene feels they should go back for the trial. Ryan has a better idea.
They take the scenic route back to the Mall, and along the way Ryan convinces Salene that he really does care about her, and not Zandra.
They find a stray piglet, and rather than try and find its owner they take it back to the Mall.
When they get back they hide the pig in a storeroom near the sewer entrance, to save it from becoming dinner.
They were expecting the hot news to be about Bray's trial. Instead a very old Glen calls to them from the balcony.
KC finds Salene's pig in the storeroom and hopes by presenting everyone with 'dinner', his part in framing Bray will be forgotten. KC is unable to explain Ryan's belt around its neck!
Salene donates the pig to Cloe, who names him 'Porky'.
The quarantine is short-lived. Cloe brings Patsy out and Salene is the first to hug them in approval. Zandra follows suite with Lex. It is generally agreed they must face the Virus together, and united they are sure to find answers.
The prime objective pursued by Jack, Dal, Bray and Amber is to find answers regarding the Virus. In the meantime Both Salene and Trudy are much more at ease with themselves and life in general. Glen dies within a day or two, and whilst this gives cause for reflection, and upsets Zandra deeply, the general feeling within the tribe is positive and hopeful.
Information found at the Newspaper Office and the Health Ministry leads Jack to speculate that a big research project on Hope Island that went wrong is what caused the Virus. Bray agrees that a small group must go there.
Hope Island - Ep.42-43
Bray outlines what has been learned and why he believes they should send a small expedition to Hope Island.
It is decided that Bray, Lex, Amber and Dal should go, plus Bob.
With the leaders away, the Virus is on everyone's mind. Ryan finds Salene in the Sewers, back to her old habits.
Ryan so wants to help her. He shares that he too has things to be ashamed of, like not defending Bray when he knew all along it was Lex. That does it! Salene fills in the gaps and has it out with Zandra!
Salene returns to the sewers to find Ryan for a heart-to-heart chat. They agree they like each other and make a pact to look after each other - as friends.
Not everything is peachy. KC runs amok, doing as he pleases with no one to stop him. This includes ruining Bray's mural, painting Porky with stripes, and most serious of all, getting embroiled in Poker at the notorious Casino. When he takes Porky 'for a walk' Cloe doesn't trust him and insists on going with him. Too late she realizes KC wanted Porky to trade for gambling chips. KC loses Porky, and Cloe, who has more success at roulette, tries to buy him back. No deal. KC creates a diversion, Cloe escapes with Porky, but KC is held for interrogation by Top-Hat. As a result, Top-Hat and Tribe Circus make plans to invade and trash the Mall. But that's in the future.
The leaders return from Hope Island with samples of what they hope is the Antidote. Within hours, Lex shows symptoms of the Virus but refuses to play guinea-pig. He prefers Tai-San's methods, and puts himself on trial for past wrongs, followed by exile onto the streets. Lex discovers that Tribe Circus is about to invade the Mall and seeks help from Ebony. Her immediate reaction is to refuse and lock him up. Eventually, when Ebony realizes the Virus is imminent and real, and that Lex has probably infected her, she is willing to listen. Lex tells her about the Antidote and makes a deal, in return for rescuing the Mallrats.
Invasion by Tribe Circus - Ep.46
As expected, Tribe Circus soon invades the Mall. The Mallrats put up a valiant fight, and Salene sustains a twisted ankle. As one of the invaders drags her along the floor, Ryan runs to rescue her, and Zandra swings a fire extinguisher. Unfortunately Zandra hits Ryan, not the enemy.
Eventually the Mallrats run out of booby traps and things to throw. They are defeated. The girls are forced to make a Victory Feast for their new masters, and then made to suffer various indignities. The guys are powerless, captive behind the grille.
KC saves the day, at least for Zandra. He has been skulking around, lying low and avoiding trouble from the start. Hearing Zandra's screams, he climbs up and kicks Top-Hat 'in the nuts'! Top-Hat decides to move on, leaving the Mallrats to die by roasting. (He lights a fire in front of the grille, the Mallrats are behind it).
Ebony arrives with Lex, heading a bunch of Locos. They are too late to battle Tribe Circus, but they are able to save the Mallrats' lives. They are shocked to see how rapidly Lex has aged.
Ebony takes what she came for, the Antidote. She also takes Lex (to test it on) and Bray.
The Mallrats have nothing left. Every scrap of food has gone apart from a bag of flour. Zandra gives Ryan some of her designer labels and jewelry to trade for food.
But outside people aren't trading, just taking. It's like the end of the world out there he tells Salene on his return. Maybe she would like some of Zandra's jewelry to wear, it would make her look so pretty?
[simulation data, not part of this page]
<<<
# Mixtures of solids and their lowest-energy products at 0 K (computed)

3 TcS2 + 4 Nd → 3 Tc + 2 Nd2S3   -18.01 ± 0.4 eV
2 H2Se + 6 CuSe → 2 H2 + Cu3Se2 + 3 CuSe2   -0.17 ± 1 eV
GaF3 + ZrF4: no products of lower energy found


TcS2 + Dy2S3: no products of lower energy found
PtF4 + YF3 -> YPtF7   -0.57 ± 0.07 eV
BeCl2 + W: no products of lower energy found
P3N5 + 8 Ga -> 5 GaN + 3 GaP   -7.41 ± 1.3 eV
12 P2O5 + 40 Ho -> 8 Ho2O3 + 15 HoP + 9 HoPO4   -205.48 ± 0.8 eV
La2Se3 + Er -> LaSe + LaErSe2   -1.38 ± 0.2 eV
PdF4 + 2 RbF -> Rb2PdF6   -2.71 ± 0.07 eV
ZnBr2 + LuBr3: no products of lower energy found


TcS2 + 2 Zn → Tc + 2 ZnS
Formation energies (kJ/mol): TcS2 -200; Zn 0; Tc 0; ZnS -202.
ΔE = 1×(0) + 2×(-202) − 1×(-200) − 2×(0) = -204 ± 16 kJ/mol

CCl3 + 3 Rb → C + 3 RbCl
Formation energies (kJ/mol): CCl3 -110.52; Rb 0.00; C 0.00; RbCl -436.05.
ΔE = 1×(0.00) + 3×(-436.05) − 1×(-110.52) − 3×(0.00) ≈ -1198 ± 13 kJ/mol

TbCl3 + Hg2Cl2: no products of lower energy found

Ho2S3 + Pu → 2 HoS + PuS
Formation energies (kJ/mol): Ho2S3 -1154.8; Pu 0.0; HoS -438.5; PuS -413.7.
ΔE = 2×(-438.5) + 1×(-413.7) − 1×(-1154.8) − 1×(0.0) ≈ -136 ± 50 kJ/mol

2 HBr + 2 Cs → H2 + 2 CsBr
Formation energies (kJ/mol): HBr -55.8; Cs 0.0; H2 0.0; CsBr -400.1.
ΔE = 1×(0.0) + 2×(-400.1) − 2×(-55.8) − 2×(0.0) ≈ -689 ± 30 kJ/mol

Ga2Te3 + 6 Cs → 2 Ga + 3 Cs2Te
Formation energies (kJ/mol): Ga2Te3 -197.24; Cs 0.00; Ga 0.00; Cs2Te -354.57.
ΔE = 2×(0.00) + 3×(-354.57) − 1×(-197.24) − 6×(0.00) ≈ -866 ± 40 kJ/mol


# Relaxed crystal structure (computed, ±3 kJ/mol per atom)

### Li3GaSiO5
Space group Pna2_1 (No. 33), 40 atoms in the conventional cell
Cell: a = 5.360 Å, b = 15.502 Å, c = 4.825 Å
Li ×4 at 0.3329 0.9071 0.5008
Li ×4 at 0.8355 0.0055 0.5038
Li ×4 at 0.8221 0.1951 0.5001
Ga ×4 at 0.8318 0.8010 0.4991
Si ×4 at 0.6663 0.9025 0.0039
O ×4 at 0.1598 0.7964 0.5960
O ×4 at 0.8178 0.3950 0.1606
O ×4 at 0.3161 0.5140 0.1043
O ×4 at 0.8809 0.6016 0.1020
O ×4 at 0.3133 0.6867 0.1163
Volume 100.2 Å³ per formula unit, formation energy -2582 kJ/mol

# Relaxed crystal structure (±0.03 eV per atom)

### LiGa4W2O12
Space group Amm2 (No. 38), 38 atoms in the conventional cell
Cell: a = 9.170 Å, b = 6.423 Å, c = 6.503 Å
Li ×2; neighbours 4 O at 1.72–1.79 Å
Ga ×4; neighbours 6 O at 1.92–2.06 Å
Ga ×4; neighbours 6 O at 1.89–2.11 Å
W ×2; neighbours 6 O at 1.90–2.14 Å
W ×2; neighbours 6 O at 1.89–1.98 Å
O ×4; neighbours 1 Li at 1.72 Å, 2 Ga at 1.92–2.08 Å, 1 W at 2.14 Å
O ×2; neighbours 2 Ga at 1.94 Å, 1 W at 1.98 Å
O ×4; neighbours 1 Li at 1.79 Å, 1 W at 1.94 Å, 2 Ga at 2.11 Å
O ×8; neighbours 1 W at 1.91 Å, 2 Ga at 1.94 Å
O ×2; neighbours 1 W at 1.89 Å, 2 Ga at 2.05 Å
O ×4; neighbours 2 Ga at 1.89–2.06 Å, 1 W at 1.90 Å
Volume 191.5 Å³ per formula unit, formation energy -38.87 eV per formula unit


## Crystal structures (calculated, from a machine-learned potential, ±0.05 eV/atom)

### CaNiHAsO5
Space group P2_12_12_1 (No. 19), 36 atoms in the conventional cell
Cell: a = 5.888 Å, b = 7.394 Å, c = 8.885 Å
Ca ×4; neighbours 8 O at 2.28–2.66 Å
Ni ×4; neighbours 6 O at 1.95–2.14 Å
As ×4; neighbours 4 O at 1.68–1.70 Å
H ×4; neighbours 1 O at 0.97 Å
O ×4; neighbours 1 As at 1.70 Å, 2 Ni at 2.07–2.13 Å, 1 Ca at 2.53 Å
O ×4; neighbours 1 As at 1.68 Å, 2 Ca at 2.47–2.54 Å
O ×4; neighbours 1 As at 1.69 Å, 1 Ni at 2.14 Å, 2 Ca at 2.54–2.56 Å
O ×4; neighbours 1 As at 1.69 Å, 1 Ni at 2.10 Å, 2 Ca at 2.41–2.66 Å
O ×4; neighbours 1 H at 0.97 Å, 2 Ni at 1.95 Å, 1 Ca at 2.28 Å
>>>
Salene becomes angry, she doesn't want Zandra's castoffs.
Tai-San is alarmed to find Salene in the Café with some cans of food. Is she about to binge? No, this was Salene's emergency stash kept in the sewers. She believes her bulimia is a thing of the past and so she is now sharing what she had.
Raid on Loco Foodstore - Ep.50
Lex makes an an expected return to the Mall, dressed as a Loco, and looking older than ever. What he doesn't tell anyone is that having escaped from Ebony's cell, he poured all the Antidote into the pool. With no further use for him (as a guinea pig to test the Antidote) Ebony threw him out. He soon discovered that out on the street, the Locos were stoning to death anyone infected. His only chance was to throttle a Loco and don his outfit! Zandra reluctantly takes care of him. Most unexpectedly he starts to look not quite so old. So that Antidote was the real thing! The other topic of conversation, Jack has some crazy notion they must journey to Eagle Mountain. He found it on a map!
Food is running very low. In fact Jack hasn't eaten for three days. Lex is not well enough to go out, so that leaves Ryan. Lex volunteers KC to go with him. As they leave, Salene joins them. The guys refuse, it's too dangerous out there.
Ryan and KC run through the streets, when out pops Salene ahead of them. It looks like they are stuck with her, and she might be useful!
Their destination is a warehouse guarded by Locos.
Salene kisses Ryan before he and KC go round the back to check it out. She will keep watch at the front.
When KC gets caught, Salene turns on her female charms and pleads for her 'little brother'! Ryan creeps up behind them and finishes the job!
When they get back to the Mall with Ryan's bag stuffed full of provisions, they are amazed to see Lex looking as good as new.
As they share out the food, Tai-San comes to the balcony. She has had an amazing dream....about a mountain....and an Eagle.
Jack is stunned. Maybe now people will take seriously his belief they must journey to Eagle Mountain.
Eagle Mountain - Ep.51-52
The night before everyone is due to leave the Mall, Salene asks Ryan if he'll let her stay the night. She is apprehensive about leaving the Mall and hopes he will protect her always. Ryan of course agrees.
Until now KC has been sharing the Boutique with Ryan. We aren't told where KC sleeps this night.
Next day they all set off on foot. Outside the City they find the road barricaded against them. They are outnumbered. Bray and Ebony arrive - in a bus! With everyone on board Bray drives straight through!
Maybe half way to Eagle Mountain the bus breaks down - permanently. Salene sits with Ryan, comfortable in his company.
When they reach Eagle Mountain they find out what's there - a satellite tracking station. But how does it help them? Jack has no idea, and somehow it seems the end of the road. People start talking of going their separate ways and leaving the tribe. Ryan and Salene agree to adopt Patsy and Cloe if the tribe does indeed split up. Ryan and Salene are so acting like a couple.
A satellite passes in orbit and the antenna begins tracking. A pre-recorded message relays through the speakers.
It concerns the Antidote, the last hope for mankind. There are stockpiles to found in major cities.
With information Jack downloads from the computers, he believes they will be able to find the Antidote back in the City.
The lights dim. Jack and Dal head for the generator. It's about to blow! A pre-recorded message warns everyone to evacuate the building.
People gather around the two graves, Amber and Zandra. Ebony joins the group, the other side. The Mallrats resent her presence, and any words of sympathy seem phony. Salene and Trudy both express their feelings, leaving Ebony in no doubt they dislike and distrust her.
Salene goes back to where Bray lies unconscious, taking over from Tai-San.
It is Lex who volunteers to tell him about Amber. For he alone shares the pain of losing a loved one.
  part 1 Part 2 Part 3
To be continued